Sometimes when opportunity knocks, you don’t recognize how big of an opportunity it is. In the summer of 2011, I got an email from a woman named Martha Krienke from Boundless, and she asked if she could reprint something I had written called “Man Enough to Love a Real Woman,” (for the record, men, when I look back at that piece I do think it was too harsh).
I was honored that Boundless wanted to run it. I hadn’t really published much beyond my blog, and I hoped the Boundless audience would like it. To my surprise, “Man Enough” ended up being the most read article of 2011. So I kept making pitches to Martha, she kept taking them, and they resonated with our readers, who read and shared articles like “Your Friendgirl Deserves Better,” “How to Win a Woman’s Heart,” “What I Wish Someone Had Told Me Before I Married” and “Where Have All the Beautiful Women Gone?”
(a data listing from elsewhere)
+++
Computed positions (bohr) and forces (hartree/bohr, ±0.00018), a distorted molecule. Atoms in the order of the SMILES, hydrogens last

CC(=O)/C=C/C=C/[N+](=O)[O-]

Energy above the relaxed shape: 0.0440 hartree

| atom | x (bohr) | y (bohr) | z (bohr) | Fx (hartree/bohr) | Fy (hartree/bohr) | Fz (hartree/bohr) |
| --- | --- | --- | --- | --- | --- | --- |
| C1 | -0.550 | -3.505 | -5.541 | -0.0080 | 0.0341 | -0.0303 |
| C2 | 0.732 | -2.897 | -3.147 | 0.0772 | -0.0354 | -0.0011 |
| O3 | 2.791 | -3.909 | -2.528 | -0.0410 | 0.0144 | -0.0122 |
| C4 | -0.344 | -0.965 | -1.587 | -0.0184 | 0.0086 | -0.0151 |
| C5 | 0.846 | -0.083 | 0.395 | -0.0130 | 0.0165 | 0.0643 |
| C6 | -0.447 | 1.788 | 2.211 | 0.0729 | -0.0526 | -0.0373 |
| C7 | 0.722 | 2.507 | 4.266 | 0.0622 | 0.0034 | 0.0538 |
| N8 | -0.272 | 4.435 | 5.948 | -0.1033 | 0.0244 | -0.0575 |
| O9 | 0.866 | 5.048 | 7.771 | 0.0210 | 0.0062 | 0.0270 |
| O10 | -2.492 | 5.432 | 5.252 | 0.0711 | -0.0315 | 0.0239 |
| H11 | 0.236 | -4.949 | -6.684 | 0.0200 | -0.0127 | -0.0028 |
| H12 | -2.370 | -4.200 | -5.066 | -0.0257 | 0.0017 | 0.0014 |
| H13 | -0.708 | -1.745 | -6.840 | -0.0024 | -0.0265 | 0.0264 |
| H14 | -2.077 | -0.199 | -2.229 | -0.0173 | 0.0088 | -0.0017 |
| H15 | 2.532 | -1.140 | 0.951 | 0.0001 | 0.0129 | 0.0014 |
| H16 | -2.098 | 2.591 | 1.688 | -0.0527 | 0.0227 | -0.0145 |
| H17 | 2.695 | 1.939 | 5.098 | -0.0428 | 0.0049 | -0.0256 |
+++
Before it was all said and done, I got the opportunity to publish 19 articles and hundreds of blog posts, speak at a couple of Boundless conferences and appear on The Boundless Show several times. Working with this community built my confidence, taught me about caring for my audience and resulted in building relationships that will last a lifetime.
What follows is a table of results that someone left in the text.
/*
# Computed enthalpies of homolysis (isolated molecules, 298.15 K, from a machine-learned potential, ±2 kJ/mol)

## C=CSC(C=C)CO

bond	radicals formed	enthalpy of homolysis (kJ/mol)
C-S	C=C[S] + C=C[CH]CO	235
C-C	C=C[CH]SC=C + [CH2]O	292
C-H	C=CS[C](C=C)CO + hydrogen atom, [H]	350
C-S	vinyl radical, [CH]=C + C=CC([S])CO	361
C-H	C=CSC([CH]O)C=C + hydrogen atom, [H]	395
C-O	[CH2]C(C=C)SC=C + hydroxyl radical, [OH]	398
C-C	C=CS[CH]CO + vinyl radical, [CH]=C	399
C-H	C=[C]SC(C=C)CO + hydrogen atom, [H]	436
O-H	C=CSC(C=C)C[O] + hydrogen atom, [H]	448
C-H	C=[C]C(CO)SC=C + hydrogen atom, [H]	455
C-H	[CH]=CC(CO)SC=C + hydrogen atom, [H]	463
C-H	[CH]=CSC(C=C)CO + hydrogen atom, [H]	464

## NC(=O)C1CC(=O)N([N+](=O)[O-])C1

bond	radicals formed	enthalpy of homolysis (kJ/mol)
N-N	NC(=O)C1C[N]C(=O)C1 + O=[N+][O-]	190
C-C	N[C]=O + O=C1C[CH]CN1[N+](=O)[O-]	355
C-H	NC(=O)[C]1CC(=O)N([N+](=O)[O-])C1 + hydrogen atom, [H]	388
C-H	NC(=O)C1[CH]N([N+](=O)[O-])C(=O)C1 + hydrogen atom, [H]	400
C-H	NC(=O)C1[CH]C(=O)N([N+](=O)[O-])C1 + hydrogen atom, [H]	401
C-N	amino radical, [NH2] + O=[C]C1CC(=O)N([N+](=O)[O-])C1	422
N-H	[NH]C(=O)C1CC(=O)N([N+](=O)[O-])C1 + hydrogen atom, [H]	474

## Oc1c[nH]c(C2CC2)n1

bond	radicals formed	enthalpy of homolysis (kJ/mol)
O-H	[O]c1c[nH]c(C2CC2)n1 + hydrogen atom, [H]	337
N-H	OC1=C[N]C(C2CC2)=N1 + hydrogen atom, [H]	344
C-H	Oc1c[nH]c([C]2CC2)n1 + hydrogen atom, [H]	410
C-H	Oc1c[nH]c(C2[CH]C2)n1 + hydrogen atom, [H]	455
C-H	Oc1[c][nH]c(C2CC2)n1 + hydrogen atom, [H]	484
C-O	hydroxyl radical, [OH] + [c]1c[nH]c(C2CC2)n1	490
C-C	Oc1c[nH][c]n1 + [CH]1CC1	504

## COc1[nH]ccc1C(O)(c1ncn[nH]1)C(F)F

bond	radicals formed	enthalpy of homolysis (kJ/mol)
C-O	methyl radical, [CH3] + [O]c1[nH]ccc1C(O)(c1ncn[nH]1)C(F)F	177
C-C	COc1[nH]ccc1[C](O)c1ncn[nH]1 + F[CH]F	290
C-O	COc1[nH]ccc1[C](c1ncn[nH]1)C(F)F + hydroxyl radical, [OH]	325
N-H	COC1=C(C(O)(c2ncn[nH]2)C(F)F)C=C[N]1 + hydrogen atom, [H]	336
C-C	COc1[c]cc[nH]1 + O[C](c1ncn[nH]1)C(F)F	401
C-H	[CH2]Oc1[nH]ccc1C(O)(c1ncn[nH]1)C(F)F + hydrogen atom, [H]	413
C-C	COc1[nH]ccc1[C](O)C(F)F + [c]1ncn[nH]1	414
C-H	COc1[nH]ccc1C(O)([C](F)F)c1ncn[nH]1 + hydrogen atom, [H]	433
C-O	methoxy radical, C[O] + OC(c1[c][nH]cc1)(c1ncn[nH]1)C(F)F	449
O-H	COc1[nH]ccc1C([O])(c1ncn[nH]1)C(F)F + hydrogen atom, [H]	457
N-H	COc1[nH]ccc1C(O)(C1=NC=N[N]1)C(F)F + hydrogen atom, [H]	468
C-H	COc1[nH]ccc1C(O)(c1n[c]n[nH]1)C(F)F + hydrogen atom, [H]	498
C-H	COc1[nH][c]cc1C(O)(c1ncn[nH]1)C(F)F + hydrogen atom, [H]	502
C-H	COc1[nH]c[c]c1C(O)(c1ncn[nH]1)C(F)F + hydrogen atom, [H]	506
C-F	COc1[nH]ccc1C(O)([CH]F)c1ncn[nH]1 + fluorine atom, [F]	508
*/
I’ll always be indebted to this ministry and grateful for the opportunities I had here and beyond as a result. That’s why I’m taking this time to say goodbye — because I want to acknowledge the importance of this experience and thank a few people in particular:
~~~
Reaction enthalpies from bond strengths (calculated, isolated molecules, 298.15 K, bond dissociation enthalpies in kcal/mol, ±0.5 kcal/mol):

NC(=O)c1ccc(F)nc1 + CCl → Cc1ccc(F)nc1 + NC(=O)Cl: ΔH -4.1 kcal/mol
  broken: C-C in NC(=O)c1ccc(F)nc1 102.0, C-Cl in CCl 83.6
  formed: C-C in Cc1ccc(F)nc1 105.3, C-Cl in NC(=O)Cl 84.4
~~~
(end of the data)
- Martha Krienke: Martha is the one who first sought me out, accepted my subsequent pitches and entertained the many, many suggestions I made. My best articles wouldn’t have happened without her unique understanding of our audience, and I’m grateful for the ways she trained me to listen to them as well. Thank you, Martha.
- Suzanne Gosselin: I didn’t know who Suzanne was in 2013, but when they were looking for a new male blogger that same year, she suggested me, and Martha agreed, opening the door for another opportunity. She also believed in me enough to include a lot of my advice in her excellent book Expectant Parents. And in one particularly unforgettable nine-month episode, she and I ended up being part-time interim editors for Boundless. We still pat each other on the back for surviving that. Thank you, Suzanne.
- Lisa Anderson: I remembering talking to Lisa for the first time in 2014. I was a little scared — she was the head honcho at Boundless and the confident voice on The Boundless Show. Eventually, we became friends, and she gave me a bigger platform at Boundless, letting me play host of The Boundless Show one time, giving me the chance to speak at my first conference and even putting my endorsement in her book The Dating Manifesto. Thank you, Lisa.
- Joy Beth Smith: Joy Beth, our new editor, has only worked with me for five months, but during a particularly difficult time in my life she has been patient, supportive and has pushed the quality of my writing a little higher. I couldn’t be more proud of the way she has already taken Boundless to the next level and as a result, brought in thousands more readers (not to mention our first quick mention in The Washington Post). Thank you, Joy Beth.
- Our readers: You’re the ones I’m getting choked up over when writing this. You’re so loyal and engaged, so passionate about working through your relationship with God. My respect for you has only grown as you’ve shared your stories on our Facebook page, in private emails and in the blog’s comments section (a special shout-out to Mary Kate Dick, Montana Moxie, Johnathan and Steve Caruna). It blows me away that some of you have taken my advice and encouraged me along the way (one of you even let me introduce you to your spouse — no joke). Thank you so much.
Thanks again, and hopefully I’ll see you over at my blog, on my Facebook page or on Twitter. God bless y’all.